# Crystal structures (calculated, ±0.05 eV/atom)

Li3V2O4F2
Space group C2/m (No. 12), 66 atoms in the conventional cell
Cell: a = 4.997 Å, b = 8.798 Å, c = 14.860 Å, β = 96.05 °
Li ×4 at 0.5000 0.3433 0.0000; neighbours 6 F at 1.99–2.08 Å
Li ×4 at 0.0000 0.3368 0.5000; neighbours 6 O at 2.08–2.20 Å
Li ×2 at 0.5000 0.0000 0.0000; neighbours 6 F at 1.90–2.10 Å
Li ×8 at 0.1254 0.3334 0.8652; neighbours 3 F at 1.82–1.86 Å, 1 O at 1.94 Å
V ×4 at 0.1005 0.5000 0.3327; neighbours 6 O at 1.82–2.04 Å
V ×8 at 0.6046 0.3334 0.3361; neighbours 6 O at 1.94–2.05 Å
O ×4 at 0.1804 0.5000 0.5915; neighbours 3 V at 1.89–2.05 Å, 2 Li at 2.11 Å
O ×8 at 0.9121 0.3366 0.2662; neighbours 3 V at 1.93–2.01 Å, 1 Li at 1.94 Å
O ×4 at 0.4014 0.5000 0.2731; neighbours 3 V at 1.82–1.96 Å
O ×8 at 0.7150 0.3276 0.5924; neighbours 3 V at 1.94–2.04 Å, 2 Li at 2.08–2.20 Å
F ×4 at 0.2134 0.0000 0.0740; neighbours 5 Li at 1.86–2.00 Å
F ×8 at 0.1787 0.3202 0.0774; neighbours 5 Li at 1.82–2.10 Å
Volume 108.3 Å³ per formula unit, formation energy -2.711 eV/atom

HSbO3
Space group Fdd2 (No. 43), 80 atoms in the conventional cell
Cell: a = 9.852 Å, b = 10.551 Å, c = 10.531 Å
Sb ×16 at 0.3747 0.1251 0.2474; neighbours 6 O at 1.91–2.06 Å
H ×16 at 0.2822 0.0510 0.8206; neighbours 1 O at 0.97 Å
O ×16 at 0.2130 0.0052 0.8677; neighbours 1 H at 0.97 Å, 2 Sb at 2.05 Å
O ×8 at 0.5000 0.0000 0.5564; neighbours 2 Sb at 1.91 Å
O ×8 at 0.0000 0.5000 0.1827; neighbours 2 Sb at 1.93 Å
O ×16 at 0.9952 0.1871 0.8756; neighbours 2 Sb at 1.91 Å
Volume 68.4 Å³ per formula unit, formation energy -1.343 eV/atom

CrH12C8Sb2O4
Space group C2/m (No. 12), 108 atoms in the conventional cell
Cell: a = 12.662 Å, b = 11.257 Å, c = 9.981 Å, β = 117.67 °
Cr ×4 at 0.7880 0.0000 0.6854; neighbours 4 C at 1.84–1.90 Å, 2 Sb at 2.61 Å
Sb ×8 at 0.4426 0.3364 0.8420; neighbours 2 C at 2.14 Å, 1 Cr at 2.61 Å
H ×8 at 0.2975 0.1489 0.7142; neighbours 1 C at 1.09 Å
H ×8 at 0.4493 0.1017 0.8004; neighbours 1 C at 1.09 Å
H ×8 at 0.3760 0.1259 0.9132; neighbours 1 C at 1.09 Å
H ×8 at 0.5704 0.3023 0.6930; neighbours 1 C at 1.09 Å
H ×8 at 0.1530 0.8960 0.8512; neighbours 1 C at 1.09 Å
H ×8 at 0.6493 0.2396 0.8777; neighbours 1 C at 1.09 Å
C ×4 at 0.8485 0.0000 0.5435; neighbours 1 O at 1.15 Å, 1 Cr at 1.90 Å
C ×8 at 0.6847 0.8811 0.5726; neighbours 1 O at 1.16 Å, 1 Cr at 1.84 Å
C ×4 at 0.7176 0.0000 0.8149; neighbours 1 O at 1.16 Å, 1 Cr at 1.88 Å
C ×8 at 0.3837 0.1554 0.8142; neighbours 3 H at 1.09 Å, 1 Sb at 2.14 Å
C ×8 at 0.5987 0.3161 0.8128; neighbours 3 H at 1.09 Å, 1 Sb at 2.14 Å
O ×4 at 0.8754 0.0000 0.4483; neighbours 1 C at 1.15 Å
O ×8 at 0.6210 0.8061 0.5005; neighbours 1 C at 1.16 Å
O ×4 at 0.6676 0.0000 0.8869; neighbours 1 C at 1.16 Å
Volume 315.0 Å³ per formula unit, formation energy -0.333 eV/atom

Zn2TiTaO6
Space group P-1 (No. 2), 20 atoms in the conventional cell
Cell: a = 5.233 Å, b = 5.278 Å, c = 7.609 Å, α = 89.31 °, β = 89.72 °, γ = 89.08 °
Ta ×1 at 0.0000 0.5000 0.0000; neighbours 6 O at 1.95–2.04 Å
Ta ×1 at 0.0000 0.5000 0.5000; neighbours 6 O at 1.94–2.05 Å
Ti ×1 at 0.5000 0.0000 0.0000; neighbours 6 O at 2.04–2.08 Å
Ti ×1 at 0.5000 0.0000 0.5000; neighbours 6 O at 2.01–2.08 Å
Zn ×2 at 0.0199 0.0210 0.7453; neighbours 4 O at 1.99–2.23 Å
Zn ×2 at 0.5028 0.5419 0.7498; neighbours 4 O at 2.01–2.07 Å
O ×2 at 0.1600 0.1795 0.4351; neighbours 1 Ta at 1.94 Å, 1 Zn at 1.99 Å, 1 Ti at 2.06 Å
O ×2 at 0.6845 0.3301 0.5694; neighbours 1 Ta at 1.96 Å, 1 Zn at 2.01 Å, 1 Ti at 2.08 Å

Repeat everything further up word for word.

# Crystal structures (calculated, ±0.05 eV/atom)

Li3V2O4F2
Space group C2/m (No. 12), 66 atoms in the conventional cell
Cell: a = 4.997 Å, b = 8.798 Å, c = 14.860 Å, β = 96.05 °
Li ×4 at 0.5000 0.3433 0.0000; neighbours 6 F at 1.99–2.08 Å
Li ×4 at 0.0000 0.3368 0.5000; neighbours 6 O at 2.08–2.20 Å
Li ×2 at 0.5000 0.0000 0.0000; neighbours 6 F at 1.90–2.10 Å
Li ×8 at 0.1254 0.3334 0.8652; neighbours 3 F at 1.82–1.86 Å, 1 O at 1.94 Å
V ×4 at 0.1005 0.5000 0.3327; neighbours 6 O at 1.82–2.04 Å
V ×8 at 0.6046 0.3334 0.3361; neighbours 6 O at 1.94–2.05 Å
O ×4 at 0.1804 0.5000 0.5915; neighbours 3 V at 1.89–2.05 Å, 2 Li at 2.11 Å
O ×8 at 0.9121 0.3366 0.2662; neighbours 3 V at 1.93–2.01 Å, 1 Li at 1.94 Å
O ×4 at 0.4014 0.5000 0.2731; neighbours 3 V at 1.82–1.96 Å
O ×8 at 0.7150 0.3276 0.5924; neighbours 3 V at 1.94–2.04 Å, 2 Li at 2.08–2.20 Å
F ×4 at 0.2134 0.0000 0.0740; neighbours 5 Li at 1.86–2.00 Å
F ×8 at 0.1787 0.3202 0.0774; neighbours 5 Li at 1.82–2.10 Å
Volume 108.3 Å³ per formula unit, formation energy -2.711 eV/atom

HSbO3
Space group Fdd2 (No. 43), 80 atoms in the conventional cell
Cell: a = 9.852 Å, b = 10.551 Å, c = 10.531 Å
Sb ×16 at 0.3747 0.1251 0.2474; neighbours 6 O at 1.91–2.06 Å
H ×16 at 0.2822 0.0510 0.8206; neighbours 1 O at 0.97 Å
O ×16 at 0.2130 0.0052 0.8677; neighbours 1 H at 0.97 Å, 2 Sb at 2.05 Å
O ×8 at 0.5000 0.0000 0.5564; neighbours 2 Sb at 1.91 Å
O ×8 at 0.0000 0.5000 0.1827; neighbours 2 Sb at 1.93 Å
O ×16 at 0.9952 0.1871 0.8756; neighbours 2 Sb at 1.91 Å
Volume 68.4 Å³ per formula unit, formation energy -1.343 eV/atom

CrH12C8Sb2O4
Space group C2/m (No. 12), 108 atoms in the conventional cell
Cell: a = 12.662 Å, b = 11.257 Å, c = 9.981 Å, β = 117.67 °
Cr ×4 at 0.7880 0.0000 0.6854; neighbours 4 C at 1.84–1.90 Å, 2 Sb at 2.61 Å
Sb ×8 at 0.4426 0.3364 0.8420; neighbours 2 C at 2.14 Å, 1 Cr at 2.61 Å
H ×8 at 0.2975 0.1489 0.7142; neighbours 1 C at 1.09 Å
H ×8 at 0.4493 0.1017 0.8004; neighbours 1 C at 1.09 Å
H ×8 at 0.3760 0.1259 0.9132; neighbours 1 C at 1.09 Å
H ×8 at 0.5704 0.3023 0.6930; neighbours 1 C at 1.09 Å
H ×8 at 0.1530 0.8960 0.8512; neighbours 1 C at 1.09 Å
H ×8 at 0.6493 0.2396 0.8777; neighbours 1 C at 1.09 Å
C ×4 at 0.8485 0.0000 0.5435; neighbours 1 O at 1.15 Å, 1 Cr at 1.90 Å
C ×8 at 0.6847 0.8811 0.5726; neighbours 1 O at 1.16 Å, 1 Cr at 1.84 Å
C ×4 at 0.7176 0.0000 0.8149; neighbours 1 O at 1.16 Å, 1 Cr at 1.88 Å
C ×8 at 0.3837 0.1554 0.8142; neighbours 3 H at 1.09 Å, 1 Sb at 2.14 Å
C ×8 at 0.5987 0.3161 0.8128; neighbours 3 H at 1.09 Å, 1 Sb at 2.14 Å
O ×4 at 0.8754 0.0000 0.4483; neighbours 1 C at 1.15 Å
O ×8 at 0.6210 0.8061 0.5005; neighbours 1 C at 1.16 Å
O ×4 at 0.6676 0.0000 0.8869; neighbours 1 C at 1.16 Å
Volume 315.0 Å³ per formula unit, formation energy -0.333 eV/atom

Zn2TiTaO6
Space group P-1 (No. 2), 20 atoms in the conventional cell
Cell: a = 5.233 Å, b = 5.278 Å, c = 7.609 Å, α = 89.31 °, β = 89.72 °, γ = 89.08 °
Ta ×1 at 0.0000 0.5000 0.0000; neighbours 6 O at 1.95–2.04 Å
Ta ×1 at 0.0000 0.5000 0.5000; neighbours 6 O at 1.94–2.05 Å
Ti ×1 at 0.5000 0.0000 0.0000; neighbours 6 O at 2.04–2.08 Å
Ti ×1 at 0.5000 0.0000 0.5000; neighbours 6 O at 2.01–2.08 Å
Zn ×2 at 0.0199 0.0210 0.7453; neighbours 4 O at 1.99–2.23 Å
Zn ×2 at 0.5028 0.5419 0.7498; neighbours 4 O at 2.01–2.07 Å
O ×2 at 0.1600 0.1795 0.4351; neighbours 1 Ta at 1.94 Å, 1 Zn at 1.99 Å, 1 Ti at 2.06 Å
O ×2 at 0.6845 0.3301 0.5694; neighbours 1 Ta at 1.96 Å, 1 Zn at 2.01 Å, 1 Ti at 2.08 Å